Home News All Ascendancies in Path of Exile 2

All Ascendancies in Path of Exile 2

Author : Madison Feb 19,2025

Path of Exile 2: A Deep Dive into the Ascendancy Classes

Path of Exile 2 presents a vast array of customization options, from skills and items to the crucial choice of Ascendancy Class. Currently in early access, each class boasts two progression paths, with a third planned for the full release. Let's explore the existing Ascendancies!

All AscendanciesImage: ensigame.com

Witch Ascendancy Classes

  • Infernalist: A potent Witch specializing in fire spells and summoning Infernal Hounds. The ability to transform into a demonic form boosts damage and mobility at the cost of increased health consumption. Key passive skills include Loyal Hellhound and Beidat's Will.

InfernalistImage: ensigame.com

  • Blood Mage: A high-risk, high-reward class utilizing Sanguimancy, which replaces mana with health. Skills like Vitality Siphon, Life Remnants, Sunder the Flesh, and Gore Spike are crucial for survival and damage output.

Blood MageImage: ensigame.com

Sorcerer Ascendancy Classes

  • Stormweaver: This Sorcerer unleashes devastating elemental damage with high critical hit chance, utilizing Tempest Caller and Spirit Gems. Key passives include Strike Twice, Constant Gale, and Force of Will. Heart of the Storm offers significant survivability.

StormweaverImage: ensigame.com

  • Chronomancer: A unique class manipulating time with spells like Temporal Rift and Time Freeze. While not currently the strongest, its time-bending abilities offer innovative combat strategies. Key passives include Now and Again, Apex of the Moment, and Quicksand Hourglass.

ChronomancerImage: ensigame.com

Warrior Ascendancy Classes

  • Warbringer: A melee-focused class combining war cries and totems for maximum damage. Passives like Imploding Impacts, Anvil's Weight, Warcaller's Bellow, and Greatwolf's Howl enhance damage and survivability. Renly's Training and Turtle Charm provide defensive options.

WarbringerImage: ensigame.com

  • Titan: A defensive powerhouse utilizing slow, powerful attacks and paralyzing enemies. Stone Skin and Mysterious Lineage boost defenses and health. Earthbreaker, Ancestral Empowerment, and Surprising Strength enhance offensive capabilities.

TitanImage: ensigame.com

Monk Ascendancy Classes

  • Invoker: A melee class utilizing elemental damage and status effects, enhanced by Power Charges.

InvokerImage: ensigame.com

  • Acolyte of Chayula: This class forgoes Spirit for Darkness, offering high survivability but currently hampered by mana leech mechanics.

Acolyte of ChayulaImage: ensigame.com

Mercenary Ascendancy Classes

  • Witchhunter: A powerful class excelling at eliminating demons and undead. Passives like Pitiless Killer, Damage vs Low Life Enemies, Judge, Jury, and Executioner, Witchbane, and No Mercy boost damage and control. Zealous Inquisition adds an explosive element.

WitchhunterImage: ensigame.com

  • Gemling Legionnaire: Gameplay centers around gem utilization, affecting resistances, skill levels, and skill slots. Key passives include Thaumaturgical Infusion, Crystalline Potential, Implanted Gems, Advanced Thaumaturgy, Adaptive Capability, Integrated Efficiency, and Gem Studded.

Gemling LegionnaireImage: ensigame.com

Ranger Ascendancy Classes

  • Deadeye: A ranged combat class focusing on increased range and damage. Endless Munitions adds extra projectiles. Ideal for bow users focusing on elemental damage.

DeadeyeImage: ensigame.com

  • Pathfinder: A poison-focused class dealing massive poison damage. Overwhelming Toxicity doubles poison application but shortens duration. Utilizes gas grenades for area-of-effect poison.

PathfinderImage: ensigame.com

This overview covers the twelve currently available Ascendancy Classes in Path of Exile 2's early access. Remember that additional classes and potential skill adjustments are expected in future updates.

Give each line below that contains "potential".

'''
Tautomers, calculated (gas phase, 298.15 K, machine-learned potential, ±0.02 eV)

tautomer A: tautomer B; ΔH (A to B) (eV); ΔG (A to B) (eV); B at equilibrium (%)
OC=CC(CCO)B(O)O: O=CCC(CCO)B(O)O; -0.497; -0.429; >99
'''

Tautomers, calculated (gas phase, 298.15 K, machine-learned potential, ±0.02 eV)